02.08.2018 Author: Deena Stryker

Turkey’s Defection


After a multi-year see-saw between an overwhelmingly Christian EU and Muslim Turkey seeking membership, in 2015, 1.5 million people illegally crossed into Europe, many by hop-scotching from Turkey to Greece. Although desperate for a solution to this growing problem, the EU did not finally offer Turkey accession, which would have brought it under Brussels control, but merely granted Turkish citizens visa-free travel. In return for Turkey staunching the flow and taking back economic migrants whose asylum applications had been turned down in EU countries, while also handing out to Ankara 3 billion euros. The following year it turned out that Erdogan, who had already granted refuge to more than two million Syrian refugees, wanted to be paid the same amount every year.

Confronted with this situation, when the Turkish president clamped down on human rights and took over his country’s legal system following a failed coup, the European Parliament suspended negotiations over accession. This was a bitter disappointment for Turks, many of whose relatives had immigrated over decades to bolster Europe’s work-force, however it resolved the EU’s problem of openness versus reluctance to accept a Muslim country in its midst. Now, the EU may be regretting its decision.

Since 1950, Turkey has been considered a crucial member of NATO, described for decades as ‘the bulwark’ against the key strategic area on ‘the Soviet Union’s/Russia’s southern flank’. After the 2016 failed coup, Turkey ’s turn toward a positive relationship with Russia’s president Vladimir Putin not only puts an end to centuries of Ottoman-Russian competition for influence over the Dardanelles/Black Sea Euro-Asian hub, it could be potentially cataclysmic for ‘the West’.

Last week, as a guest at the 10th LeadersSummit of BRICS countries, Erdogan waxed eloquent over that group’s achievements and what his country would bring to the table if invited to join. Although BRICS represents 42% of the worlds population, the US media tends to ignore it, however, the same is not true for Europe, which recognizes the multi-polar world being built by Russia, China, India, Brazil and South Africa.

Not only would the recruitment of Turkey add a leading Muslim country to that project; by embracing the BRICS just a year and a half after being spurned by the EU, Turkey signals that it has turned the Eurasian hub decisively toward the east, whether or not Europe gets up the courage to distance itself from the United States.

[calculated results, not part of this page]
/*
## Electron affinities of radicals (computed, gas phase, 298.15 K, ±2 kJ/mol)

radical: anion, electron affinity (kJ/mol)
- [NH]C(=O)c1cscc1Cc1ccccc1: [NH-]C(=O)c1cscc1Cc1ccccc1, 307
- [NH]C(=O)c1cscc1O: [NH-]C(=O)c1cscc1O, 357
- NC(=O)c1cscc1[O]: NC(=O)c1cscc1[O-], 259
- [NH]C(=O)c1cscc1[N+](=O)[O-]: [NH-]C(=O)c1cscc1[N+](=O)[O-], 322
- [NH]Cc1ccsc1: [NH-]Cc1ccsc1, 100
*/

Deena Stryker is an international expert, author and journalist that has been at the forefront of international politics for over thirty years, exlusively for the online journal “New Eastern Outlook”.